Attention Deficit/Hyperactivity Disorder (ADHD) is a commonly diagnosed neurodevelopmental disorder. According to the National Survey of Children’s Health (2019), approximately 8.6% of children were reported as having ADHD. Furthermore, approximately 5% of families reported having a child with “moderate or severe,” ADHD. In the classroom, ADHD is sometimes thought of as the student who has trouble sitting still, is overly talkative, and loses focus easily. However, ADHD is much more complex than this. It is important to consider executive functioning when evaluating a student referred due to ADHD concerns. Executive functioning is an umbrella term encompassing multiple skills necessary to meet task demands (e.g., planning, organization, flexible thinking, self-control, short-term working memory).
Examiners can use the WJ IV COG to better understand a student’s profile in relation to ADHD.
Before the Evaluation:
- Observe the student in the classroom: It is recommended that the examiner observe the student to gain a better understanding of their behavior. It is possible for some behaviors to present with lesser severity during testing due to the highly structured and one-to-one format of administering the WJ IV COG. The WJ IV Interpretation and Instructional Interventions Program (WIIIP) offers various checklists, including a Classroom Behavior Observation Form, allowing for a thorough review of problem behaviors of interest for ADHD.
- Scheduling: It is important to consider when a student would be most likely to perform at their best (e.g., in the morning versus at the end of a long school day). Teacher and parent reports, and observations, can help determine when it may be best to evaluate. Scheduling shorter test sessions, and offering short, structured breaks can also be beneficial.
- Behavioral Management: It is recommended that expectations be set with students at the start of the evaluation as to orient the student to testing. It is suggested that the examiner ignore and redirect to the task-at-hand when faced with unwanted behaviors, while also positively reinforcing desired behaviors and efforts.
During the Evaluation:
- Take note of behavioral patterns: A student’s behaviors during testing often provide valuable qualitative data related to attentional or behavioral concerns. For example, did the student miss simpler items despite answering challenging ones correctly? Did they answer questions quickly and then self-correct? Did they engage in tangential conversation? Did they interrupt the examiner during the provision of instructions?
- Ask the student for feedback: If a student is suspected of having difficulties with ADHD, their ability to self-monitor may be a concern. Asking a student about their thoughts related to a task can help the examiner better understand how the student perceives their skills/performance. It also allows the examiner to see if the student can accurately appraise their own performance. Simply asking, “How was that for you?” or “What did you think of that task?” can set the stage for deeper conversation.
Things to consider after testing: You can derive several scores and ability areas after administering the WJ-IV COG. Those of interest in ADHD assessment are highlighted below.
Unrelated to the article above, a data listing:
<<<
Geometry of CP(C)/C(O)=C/C(=O)CB(O)O, C6H12BO4P (computed, isolated molecules, Å, at the energy minimum):

Rotational constants (GHz): 2.015, 0.320, 0.288

24
C6H12BO4P
H 0.25 0.37 -3.22
H -0.69 0.06 -1.09
H -4.36 -2.76 2.29
H 3.87 1.97 -2.08
B -2.84 -1.62 1.98
O -0.10 -0.59 2.08
H 1.43 -0.41 1.54
C -2.25 -0.45 1.08
C 1.27 -0.03 -0.28
C 3.25 1.64 -1.25
H -2.58 0.48 1.57
C -0.09 -0.11 -0.21
H -2.68 -0.44 0.08
P 2.23 0.21 -1.82
O -2.15 -2.14 3.02
H 2.63 2.47 -0.91
C 0.99 1.08 -2.86
H 1.51 1.48 -3.72
C -0.75 -0.39 1.03
O -4.08 -2.08 1.68
O 2.05 -0.22 0.78
H -1.28 -1.72 3.08
H 3.89 1.31 -0.44
H 0.50 1.89 -2.33


**Calculated reaction enthalpies from bond strengths (gas phase, 298.15 K, bond dissociation enthalpies in kJ/mol, machine-learned potential, ±2 kJ/mol)**

C#CC1CCN(CN)C1 + hydrogen sulfide, S -> NCS + C#CC1CCNC1: ΔH 14 kJ/mol
  broken: C-N in C#CC1CCN(CN)C1 308, S-H in hydrogen sulfide, S 380
  formed: C-S in NCS 289, N-H in C#CC1CCNC1 385


## Conformers, computed (isolated molecules, atoms numbered as in the SMILES, hydrogens last, machine-learned potential, ±0.004 eV)

### O=C(N[C@@H]1C[C@@H]2CCCC[C@@H]2C1)[C@H]1CCCSC1

conformer	shape	relative energy (eV)
1	O1-C2-N3-C4 2°; C2-N3-C4-C5 -167°; O1-C2-C13-C14 -61°; C5 on C6 axial; C12 on C11 equatorial; C2 on C13 equatorial	0.000
2	O1-C2-N3-C4 3°; C2-N3-C4-C5 -165°; O1-C2-C13-C14 -58°; C5 on C6 axial; C12 on C11 equatorial; C2 on C13 equatorial	0.001
3	O1-C2-N3-C4 0°; C2-N3-C4-C5 61°; O1-C2-C13-C14 -61°; C5 on C6 axial; C12 on C11 equatorial; C2 on C13 equatorial	0.018
4	O1-C2-N3-C4 1°; C2-N3-C4-C5 -128°; O1-C2-C13-C14 -58°	0.119
5	O1-C2-N3-C4 -4°; C2-N3-C4-C5 -76°; O1-C2-C13-C14 107°	0.204

### CC(=O)O[C@H]1C[C@H](C(C)=O)OC1=O

conformer	shape	relative energy (eV)
1	C1-C2-O4-C5 -178°; C2-O4-C5-C6 -66°; C6-C7-C8-C9 -155°	0.000
2	C1-C2-O4-C5 -175°; C2-O4-C5-C6 -69°; C6-C7-C8-C9 -143°	0.018
3	C1-C2-O4-C5 178°; C2-O4-C5-C6 84°; C6-C7-C8-C9 -100°	0.025
4	C1-C2-O4-C5 -177°; C2-O4-C5-C6 -68°; C6-C7-C8-C9 -176°	0.025
5	C1-C2-O4-C5 178°; C2-O4-C5-C6 79°; C6-C7-C8-C9 95°	0.050

### CC(=O)O[C@H]1C[C@@H](C(C)=O)OC1=O

conformer	shape	relative energy (eV)
1	C1-C2-O4-C5 -177°; C2-O4-C5-C6 -67°; C6-C7-C8-C9 140°	0.000
2	C1-C2-O4-C5 -177°; C2-O4-C5-C6 -68°; C6-C7-C8-C9 93°	0.027
3	C1-C2-O4-C5 -177°; C2-O4-C5-C6 80°; C6-C7-C8-C9 131°	0.047
4	C1-C2-O4-C5 173°; C2-O4-C5-C6 151°; C6-C7-C8-C9 100°	0.071
5	C1-C2-O4-C5 179°; C2-O4-C5-C6 85°; C6-C7-C8-C9 97°	0.072

### CC(=O)NCNc1cccc(NC(C)=O)c1

conformer	shape	relative energy (eV)
1	C1-C2-N4-C5 175°; C2-N4-C5-N6 -116°; N4-C5-N6-C7 85°; C5-N6-C7-C8 169°; C10-C11-N12-C13 2°	0.000
2	C1-C2-N4-C5 176°; C2-N4-C5-N6 -116°; N4-C5-N6-C7 84°; C5-N6-C7-C8 170°; C10-C11-N12-C13 -2°	0.008
3	C1-C2-N4-C5 175°; C2-N4-C5-N6 -65°; N4-C5-N6-C7 -60°; C5-N6-C7-C8 148°; C10-C11-N12-C13 -7°	0.024
4	C1-C2-N4-C5 -170°; C2-N4-C5-N6 129°; N4-C5-N6-C7 -81°; C5-N6-C7-C8 -162°; C10-C11-N12-C13 -146°	0.025
5	C1-C2-N4-C5 -177°; C2-N4-C5-N6 72°; N4-C5-N6-C7 177°; C5-N6-C7-C8 -19°; C10-C11-N12-C13 -178°	0.106

### C=CCC(=O)O[C@H](C)CCOC

conformer	shape	relative energy (eV)
1	C1-C2-C3-C4 -130°; C2-C3-C4-O5 -14°; C3-C4-O6-C7 179°; C4-O6-C7-C8 -81°; O6-C7-C9-C10 -63°	0.000
2	C1-C2-C3-C4 -131°; C2-C3-C4-O5 -144°; C3-C4-O6-C7 -173°; C4-O6-C7-C8 -147°; O6-C7-C9-C10 -64°	0.017
3	C1-C2-C3-C4 129°; C2-C3-C4-O5 14°; C3-C4-O6-C7 -178°; C4-O6-C7-C8 -157°; O6-C7-C9-C10 -176°	0.039
4	C1-C2-C3-C4 -117°; C2-C3-C4-O5 116°; C3-C4-O6-C7 177°; C4-O6-C7-C8 -82°; O6-C7-C9-C10 -64°	0.040
>>>
(end of the data)
1. Cognitive Composites: These include the Brief Intellectual Ability (BIA), General Intellectual Ability (GIA), and Gf-Gc Composite.-
- Comparing the GIA and the Gf-Gc Composite: The GIA includes (but is not limited to) tasks of long-term memory and retrieval, short-term working memory and cognitive processing speed. These functions may be limited in students with ADHD. If significant limitations are found, use of the Gf-Gc is recommended as a more accurate representation of overall cognitive performance. Unlike the GIA, the Gf-Gc composite provides an isolated account of a student’s verbal and nonverbal reasoning skills. As such, the derived Gf-Gc score does not include performance limitations in other domains.
2. CHC Factors: -
-- a table of results --
'''
Reaction thermochemistry (computed, isolated molecules, 298.15 K, machine-learned potential, ±3 kJ/mol):

reaction: type; reaction enthalpy (kJ/mol)
Nc1nc(C2CC2)cs1 + ClCl = Nc1nc(C2(Cl)CC2)cs1 + Cl: chlorination of a saturated carbon; -114
C=NCCOC + C = C=NCC + COC: exchange of groups with methane; 22
CC(=O)NCNCF + ClCl = O=C(CCl)NCNCF + Cl: chlorination of a saturated carbon; -109
FC(F)C1NCCCO1 + C = CC1NCCCO1 + FCF: exchange of groups with methane; 16
'''
The piece goes on here.
- Long-Term Memory and Retrieval: Students with ADHD may find it challenging to hone their attention, which is necessary to encode and store new information. Story Recall assesses meaningful memory using only verbal prompts. In the classroom, this task may look like a student’s ability to retain meaning from a classroom discussion or lecture. In comparison, Visual-Auditory Learning tests associative memory via the learning and recalling of visual symbols paired with verbal information. Performance during this task may support the use of visual aids in the classroom in the service of a student’s memory.
- Short-Term Working Memory: Students with ADHD may have difficulty with short-term working memory. In the classroom, this may present as a student who struggles to manage multi-step directions. On the WJ IV COG, this cluster includes: Verbal Attention (measures attentional control), Numbers Reversed (assesses attentional capacity), and Object-Number Sequencing (tests working memory capacity). Strategies (e.g., rehearsal, restating the question or target information, etc.) can be used to support a student’s working memory within the classroom.
- Cognitive Processing Speed: Assesses the speed at which a person understands and reacts appropriately to information/input. Letter-Pattern Matching (a measure of perceptual speed) and Pair Cancellation (measures sustained attention, inhibition, and vigilance) fall within this domain. Processing speed tasks map on to fluency tasks that students may be given in the classroom. It is important to be mindful of behavioral patterns during these tasks (e.g., the student worked slowly but accurately, they worked very quickly and inaccurately, etc.).
3. Clinical Clusters:
- Cognitive Efficiency: This cluster is comprised of short-term working memory and processing speed tasks. Conducting an ability comparison using Riverside Score can allow examiners to compare a student’s cognitive efficiency to other areas of functioning. Impaired cognitive efficiency can hinder a student’s ability to engage in more sophisticated tasks.
The WJ IV COG allows for an in-depth review of a student’s cognitive functioning and can play a vital role in ADHD assessment. Paired with Riverside Score (our online scoring and reporting platform) and WIIIP (which provides evidence-based interventions based on a student’s needs), examiners can be better equipped to evaluate and support students with ADHD.
Child and Adolescent Health Measurement Initiative. 2019 National Survey of Children’s Health (NSCH) data query. Data Resource Center for Child and Adolescent Health supported by the U.S. Department of Health and Human Services, Health Resources and Services Administration (HRSA), Maternal and Child Health Bureau (MCHB). Retrieved [09/08/2021] from [www.childhealthdata.org].